Starting at the line with "### Pt2Al3", write out the rest of the lines further on.

'''
# Nb3Fe polymorphs (calculated, ±3 kJ/mol)

A) P4/mmm, 64.2 Å³ per formula unit, energy above the lowest 0.0 kJ/mol
   Nb: 4 Fe at 2.75 Å, 10 Nb at 2.75–3.20 Å
   Nb: 10 Nb at 2.75–3.20 Å, 4 Fe at 3.17 Å
   Fe: 12 Nb at 2.75–3.17 Å, 2 Fe at 3.20 Å

B) Fm-3m, 63.9 Å³ per formula unit, energy above the lowest 1.6 kJ/mol
   Nb: 8 Nb at 2.75 Å, 6 Fe at 3.17 Å
   Nb: 10 Nb at 2.75–3.17 Å, 4 Fe at 2.75 Å
   Fe: 14 Nb at 2.75–3.17 Å

C) I4/mmm, 66.4 Å³ per formula unit, energy above the lowest 70.1 kJ/mol
   Nb: 4 Fe at 2.69 Å, 12 Nb at 2.98–3.80 Å
   Nb: 12 Nb at 2.69–3.80 Å, 4 Fe at 2.98 Å
   Fe: 12 Nb at 2.69–2.98 Å

* * *

# Li3Fe3NbO8 polymorphs (±2 kcal/mol)

1) P-1, 149.3 Å³ per formula unit, relative energy 0.3 kcal/mol; a = 5.873 Å, b = 5.936 Å, c = 5.964 Å, α = 119.5 °, β = 119.2 °, γ = 90.4 °
   Li: 6 O at 2.05–2.27 Å
   Nb: 6 O at 1.99–2.02 Å
   Fe: 6 O at 1.98–2.15 Å
   O: 2 to 3 Fe at 1.98–2.15 Å, 2 to 3 Li at 2.05–2.27 Å, 0 to 1 Nb at 1.99–2.02 Å
2) R-3m, 150.7 Å³ per formula unit, relative energy 0.0 kcal/mol; a = 5.976 Å, c = 14.615 Å
   Li: 6 O at 2.15–2.20 Å
   Nb: 6 O at 1.98 Å
   Fe: 6 O at 2.03–2.08 Å
   O: 2 to 3 Fe at 2.03–2.08 Å, 2 to 3 Li at 2.15–2.20 Å, 0 to 1 Nb at 1.98 Å

* * *

# Relaxed crystal structures (±5 kJ/mol per atom)

### LiFeNbO4
Space group P-1 (No. 2), 28 atoms in the conventional cell
Cell: a = 6.095 Å, b = 6.099 Å, c = 10.440 Å, α = 90.54 °, β = 106.56 °, γ = 119.37 °
Li ×2 at 0.8866 0.6702 0.0718
Li ×2 at 0.9043 0.1853 0.5723
Nb ×2 at 0.9954 0.2302 0.2306
Nb ×2 at 0.4978 0.7670 0.2703
Fe ×2 at 0.4940 0.7474 0.7482
Fe ×1 at 0.5000 0.5000 0.5000
Fe ×1 at 0.5000 0.0000 0.0000
O ×2 at 0.7610 0.3507 0.1433
O ×2 at 0.7466 0.8330 0.6352
O ×2 at 0.2986 0.8808 0.1323
O ×2 at 0.2911 0.3751 0.6416
O ×2 at 0.7612 0.1125 0.3631
O ×2 at 0.7510 0.6023 0.8610
O ×2 at 0.7566 0.8872 0.1404
O ×2 at 0.7562 0.3849 0.6393
Volume 79.7 Å³ per formula unit, formation energy -1573 kJ/mol

### Cs2Se
Space group Pnma (No. 62), 12 atoms in the conventional cell
Cell: a = 8.760 Å, b = 5.434 Å, c = 10.692 Å
Cs ×4 at 0.0294 0.2500 0.3232
Cs ×4 at 0.1476 0.2500 0.9274
Se ×4 at 0.2444 0.2500 0.6127
Volume 127.3 Å³ per formula unit, formation energy -374 kJ/mol

### LiMnP3O9
Space group P2_12_12_1 (No. 19), 56 atoms in the conventional cell
Cell: a = 8.405 Å, b = 8.623 Å, c = 8.711 Å
Li ×4 at 0.1524 0.6383 0.8838
Mn ×4 at 0.3722 0.6424 0.1615
P ×4 at 0.4730 0.1781 0.6821
P ×4 at 0.1907 0.9774 0.6890
P ×4 at 0.3004 0.6938 0.5621
O ×4 at 0.3721 0.3046 0.6188
O ×4 at 0.6061 0.1226 0.5844
O ×4 at 0.9092 0.6086 0.8651
O ×4 at 0.1569 0.3613 0.9068
O ×4 at 0.3082 0.4024 0.1577
O ×4 at 0.2698 0.1347 0.0478
O ×4 at 0.0392 0.2718 0.1549
O ×4 at 0.3716 0.1187 0.3182
O ×4 at 0.1371 0.9630 0.2346
Volume 157.8 Å³ per formula unit, formation energy -3411 kJ/mol

### Pt2Al3
Space group P-3m1 (No. 164), 10 atoms in the conventional cell
Cell: a = 4.079 Å, c = 11.005 Å
Al ×2 at 0.3333 0.6667 0.3334
Al ×1 at 0.0000 0.0000 0.5000
Al ×1 at 0.0000 0.0000 0.0000
Al ×2 at 0.0000 0.0000 0.7741
Pt ×2 at 0.3333 0.6667 0.5843
Pt ×2 at 0.3333 0.6667 0.1009
Volume 79.3 Å³ per formula unit, formation energy -276 kJ/mol

* * *

# Mg14FeNbO16 polymorphs (±7 meV/atom)

1) Pmmm, 303.6 Å³ per formula unit, energy above the lowest 1 meV/atom; a = 4.245 Å, b = 8.437 Å, c = 8.477 Å
   Mg: 6 O at 2.02–2.16 Å
   Nb: 6 O at 2.12–2.22 Å
   Fe: 6 O at 2.02–2.20 Å
   O: 4 to 6 Mg at 2.02–2.16 Å, 0 to 2 Fe at 2.02–2.20 Å, 0 to 2 Nb at 2.12–2.22 Å
'''

### Pt2Al3
Space group P-3m1 (No. 164), 10 atoms in the conventional cell
Cell: a = 4.079 Å, c = 11.005 Å
Al ×2 at 0.3333 0.6667 0.3334
Al ×1 at 0.0000 0.0000 0.5000
Al ×1 at 0.0000 0.0000 0.0000
Al ×2 at 0.0000 0.0000 0.7741
Pt ×2 at 0.3333 0.6667 0.5843
Pt ×2 at 0.3333 0.6667 0.1009
Volume 79.3 Å³ per formula unit, formation energy -276 kJ/mol

* * *

# Mg14FeNbO16 polymorphs (±7 meV/atom)

1) Pmmm, 303.6 Å³ per formula unit, energy above the lowest 1 meV/atom; a = 4.245 Å, b = 8.437 Å, c = 8.477 Å
   Mg: 6 O at 2.02–2.16 Å
   Nb: 6 O at 2.12–2.22 Å
   Fe: 6 O at 2.02–2.20 Å
   O: 4 to 6 Mg at 2.02–2.16 Å, 0 to 2 Fe at 2.02–2.20 Å, 0 to 2 Nb at 2.12–2.22 Å